Input.
+++
Crystal structures (calculated, ±1.2 kcal/mol per atom)

### Dy2Mo3Si4
Space group P2_1/c (No. 14), 18 atoms in the conventional cell
Cell: a = 6.826 Å, b = 6.865 Å, c = 6.710 Å, β = 109.15 °
Dy ×4; neighbours 7 Si at 2.79–3.01 Å, 8 Mo at 3.22–3.66 Å, 3 Dy at 3.38–3.53 Å
Si ×4; neighbours 4 Mo at 2.53–2.66 Å, 1 Si at 2.53 Å, 4 Dy at 2.79–3.01 Å
Si ×4; neighbours 1 Si at 2.51 Å, 5 Mo at 2.52–2.68 Å, 3 Dy at 2.80–2.87 Å
Mo ×2; neighbours 6 Si at 2.64–2.68 Å, 4 Mo at 2.98–3.03 Å, 4 Dy at 3.22 Å
Mo ×4; neighbours 6 Si at 2.52–2.62 Å, 4 Mo at 2.98–3.55 Å, 6 Dy at 3.22–3.66 Å
Volume 148.5 Å³ per formula unit, formation energy -143 kcal/mol

### PbSiN2
Space group Pna2_1 (No. 33), 16 atoms in the conventional cell
Cell: a = 5.580 Å, b = 7.497 Å, c = 5.055 Å
Si ×4; neighbours 4 N at 1.74–1.76 Å
Pb ×4; neighbours 5 N at 2.32–3.13 Å
N ×4; neighbours 2 Si at 1.74–1.76 Å, 2 Pb at 2.41–2.57 Å
N ×4; neighbours 2 Si at 1.74–1.76 Å, 3 Pb at 2.32–3.13 Å
Volume 52.9 Å³ per formula unit, formation energy -39 kcal/mol

-----

## Crystal structures (computed, from a machine-learned potential, ±3 kJ/mol per atom)

K3Al3OF12
Space group Pmmn (No. 59), 38 atoms in the conventional cell, origin choice 2
Cell: a = 7.010 Å, b = 11.950 Å, c = 6.531 Å
K ×4 at 0.7500 0.0725 0.9746; neighbours 9 F at 2.49–3.39 Å
K ×2 at 0.7500 0.7500 0.3344; neighbours 10 F at 2.90–3.06 Å, 2 O at 3.25–3.28 Å
Al ×4 at 0.5000 0.5000 0.5000; neighbours 6 F at 1.75–1.85 Å
Al ×2 at 0.7500 0.2500 0.4405; neighbours 6 F at 1.73–1.84 Å
O ×2 at 0.7500 0.7500 0.8317; neighbours 2 K at 3.25–3.28 Å
F ×8 at 0.5614 0.3567 0.4348; neighbours 2 Al at 1.82–1.84 Å, 2 K at 2.94–3.39 Å
F ×8 at 0.5483 0.5436 0.2497; neighbours 1 Al at 1.75 Å, 3 K at 2.58–2.90 Å
F ×4 at 0.2500 0.4708 0.4271; neighbours 2 Al at 1.85 Å, 2 K at 2.89–3.06 Å
F ×2 at 0.7500 0.2500 0.1749; neighbours 1 Al at 1.74 Å, 2 K at 2.49 Å
F ×2 at 0.7500 0.2500 0.7061; neighbours 1 Al at 1.73 Å, 2 K at 2.75 Å
Volume 273.6 Å³ per formula unit, formation energy -6163 kJ/mol

K2AlSO4F3
Space group Pbcn (No. 60), 44 atoms in the conventional cell
Cell: a = 10.757 Å, b = 8.291 Å, c = 6.795 Å
K ×8 at 0.3033 0.6783 0.1998; neighbours 6 O at 2.65–3.50 Å, 4 F at 2.66–2.92 Å
Al ×4 at 0.5000 0.0000 0.0000; neighbours 4 F at 1.75–1.84 Å, 2 O at 1.90 Å
S ×4 at 0.0000 0.8107 0.2500; neighbours 4 O at 1.45–1.50 Å
O ×8 at 0.1003 0.9056 0.3324; neighbours 1 S at 1.45 Å, 3 K at 2.65–3.02 Å
O ×8 at 0.0545 0.7036 0.0944; neighbours 1 S at 1.50 Å, 1 Al at 1.90 Å, 3 K at 2.78–3.50 Å
F ×8 at 0.1568 0.5549 0.4765; neighbours 1 Al at 1.75 Å, 3 K at 2.66–2.92 Å
F ×4 at 0.5000 0.9143 0.2500; neighbours 2 Al at 1.84 Å, 2 K at 2.90 Å
Volume 151.5 Å³ per formula unit, formation energy -2985 kJ/mol

-----

Crystal structures (calculated, ±0.7 kcal/mol per atom)

### Re6Se7Br4
Space group R3c (No. 161), 102 atoms in the conventional cell
Cell: a = 9.846 Å, c = 31.550 Å
Re ×18; neighbours 4 Se at 2.50–2.52 Å, 4 Re at 2.61 Å, 1 Br at 2.61 Å
Re ×18; neighbours 3 Se at 2.47–2.52 Å, 2 Br at 2.60 Å, 4 Re at 2.62 Å
Se ×18; neighbours 3 Re at 2.47–2.52 Å
Se ×18; neighbours 3 Re at 2.50–2.52 Å
Se ×6; neighbours 3 Re at 2.51 Å
Br ×18; neighbours 2 Re at 2.60–2.61 Å
Br ×6; neighbours 3 Re at 2.61 Å
Volume 441.5 Å³ per formula unit, formation energy -189 kcal/mol

### Re3Se4Br
Space group P2_1/c (No. 14), 32 atoms in the conventional cell
Cell: a = 6.563 Å, b = 11.830 Å, c = 11.091 Å, β = 115.20 °
Re ×4; neighbours 5 Se at 2.50–2.66 Å, 4 Re at 2.60–2.63 Å
+++

To do.
Write out the line further up that has "0.4348; neighbours".

Result.
F ×8 at 0.5614 0.3567 0.4348; neighbours 2 Al at 1.82–1.84 Å, 2 K at 2.94–3.39 Å